[Data]
<<<
Distorted molecules, computed positions (Å) and forces (meV/Å, ±9). Atoms in the order of the SMILES, hydrogens last

CC(=O)C[C@@H]1CC[C@@H]1C#N

Energy above the relaxed shape: 280 meV

atom	x (Å)	y (Å)	z (Å)	Fx (meV/Å)	Fy (meV/Å)	Fz (meV/Å)
C1	2.621	-1.709	-0.106	1080	161	-975
C2	1.852	-0.426	0.002	768	909	-418
O3	2.256	0.635	-0.470	-466	-1103	423
C4	0.563	-0.511	0.759	-538	119	-215
C5	-0.285	0.712	0.581	-1986	-744	-1172
C6	-1.824	0.697	1.029	1908	-1240	-2281
C7	-2.147	1.441	-0.268	-775	-50	-759
C8	-0.795	1.011	-0.902	-525	-1173	1280
C9	-0.887	-0.210	-1.700	-661	-701	-92
N10	-1.070	-1.216	-2.259	342	706	337
H11	3.653	-1.507	-0.498	-1043	-196	235
H12	2.096	-2.418	-0.768	190	319	245
H13	2.715	-2.163	0.865	-71	-264	425
H14	0.041	-1.431	0.477	-61	154	-138
H15	0.771	-0.630	1.802	413	-152	800
H16	0.176	1.597	0.920	685	895	472
H17	-2.033	1.134	1.939	-591	942	1846
H18	-2.196	-0.325	0.977	-55	13	153
H19	-2.182	2.518	-0.140	129	101	42
H20	-3.054	1.141	-0.825	455	105	357
H21	-0.262	1.709	-1.470	803	1197	-564

CP(C)[C@@H](Cl)CBr

Energy above the relaxed shape: 169 meV

atom	x (Å)	y (Å)	z (Å)	Fx (meV/Å)	Fy (meV/Å)	Fz (meV/Å)
C1	-1.541	-1.484	-0.230	-290	-1417	966
P2	0.181	-1.002	-0.283	992	362	1049
C3	0.485	-0.772	1.558	-333	463	-470
C4	0.014	0.776	-0.808	-46	-147	-28
Cl5	-1.172	1.717	0.149	28	101	30
C6	1.362	1.469	-0.829	-1356	1245	1814
Br7	1.258	3.165	-1.759	100	105	-143
H8	-2.164	-0.834	0.375	-75	37	60
H9	-1.903	-1.542	-1.222	-547	150	-1100
H10	-1.606	-2.542	0.142	117	983	-88
H11	0.493	-1.741	2.047	-125	-99	15
H12	1.442	-0.301	1.751	303	-36	-164
H13	-0.270	-0.106	2.008	81	-453	-198
H14	-0.400	0.745	-1.814	21	33	-87
H15	1.691	1.729	0.201	-167	-337	-786
H16	2.064	0.887	-1.325	1294	-991	-871

FC(F)(F)OC/N=C/c1cccs1

Energy above the relaxed shape: 2148 meV

atom	x (Å)	y (Å)	z (Å)	Fx (meV/Å)	Fy (meV/Å)	Fz (meV/Å)
F1	0.333	-3.277	-3.006	-583	-1026	-283
C2	0.770	-2.687	-1.942	2050	1128	2655
F3	1.884	-3.273	-1.434	-937	-535	-829
F4	1.192	-1.488	-2.325	-157	855	-446
O5	-0.068	-2.583	-0.871	849	-1210	-770
C6	-1.179	-1.776	-1.073	-2033	87	-3548
N7	-1.164	-0.498	-0.532	1231	451	2352
C8	-0.163	-0.224	0.238	-5919	6283	-1058
C9	-0.136	1.195	0.861	-6363	-5438	-5210
C10	0.809	1.582	1.565	6752	4537	5620
C11	0.619	2.912	2.087	-3612	3177	-527
C12	-0.696	3.521	1.639	4661	-5774	313
S13	-1.506	2.257	0.729	588	725	97
H14	-2.069	-2.311	-0.756	51	-85	371
H15	-1.361	-1.593	-2.194	373	-548	1274
H16	0.678	-0.703	0.286	4631	-3301	647
H17	1.752	1.084	1.822	-631	-172	-385
H18	1.219	3.555	2.768	-67	-1035	-727
H19	-1.100	4.435	1.862	-882	1881	456

C=C(CO/C=C\CN)c1cccs1

Energy above the relaxed shape: 2128 meV

atom	x (Å)	y (Å)	z (Å)	Fx (meV/Å)	Fy (meV/Å)	Fz (meV/Å)
C1	-2.687	-1.042	-0.586	-5281	-6352	175
C2	-1.551	-0.604	-0.902	5030	1450	-3073
C3	-0.585	-1.387	-1.846	860	3198	3515
O4	0.686	-1.494	-1.143	-96	691	-1846
C5	0.657	-2.127	0.042	2032	1741	2306
C6	1.395	-1.670	1.121	-1574	-2649	-451
C7	2.176	-0.393	1.079	1329	-1721	4466
N8	1.633	0.463	2.180	-1972	-903	-1074
C9	-1.105	0.715	-0.545	780	1956	617
C10	-0.060	1.520	-0.963	1758	-3378	-3415
C11	0.063	2.758	-0.357	2038	1847	-1343
C12	-0.895	3.000	0.513	-1863	-3905	-260
S13	-1.941	1.598	0.646	-390	1001	862
H14	-2.994	-2.205	-0.890	860	3170	663
H15	-3.457	-0.589	-0.015	-250	662	433
H16	-0.455	-0.881	-2.779	445	283	-362
H17	-0.987	-2.295	-1.961	-1414	-3625	-736
H18	0.111	-3.013	0.084	-983	-1406	135
H19	1.333	-2.395	2.081	411	2160	-2270
H20	2.195	0.063	0.177	-388	1215	-3018
H21	3.281	-0.621	1.320	-1548	323	-99
>>>

[Task]
Give each line before this that contains "H13".

[Answer]
H13	2.715	-2.163	0.865	-71	-264	425
H13	-0.270	-0.106	2.008	81	-453	-198

I have a many-to-many db with these three tables, Films, Ambiences, Films_Ambience:
Title VARCHAR(255));
CREATE TABLE Ambiences (
ambienceName VARCHAR(255));
CREATE TABLE Films_Ambiences (
film_id INT NOT NULL,
ambience_id INT NOT NULL,
PRIMARY KEY (film_id, ambience_id),
I am using information from a form to search for specific films (e.g. film that is funny and scary at the same time). The form are simply 'ticks' next to given names. The information is sent by $_POST.
The problem is that I don't know how many requirements will there be. I know the maximum number that a user can choose but I cannot tell how many or which they will actually pick (I could do that by checking isset($_POST['somethin'])
but it would be very.. monotonous if I had, for example, 20 different options. So I cannot do anything like:
$ambience1 = $_POST["a1"];
$ambience2 = $_POST["a2"];
$ambience3 = $_POST["a2"];
SELECT *,GROUP_CONCAT(ambienceName SEPARATOR ' ') AS ambiences
FROM Films AS f
INNER JOIN Films_Ambiences as fa ON f.id = fa.film_id
INNER JOIN Ambiences AS a ON a.id = fa.ambience_id
HAVING (ambiences LIKE '%$ambience1%' AND ambiences LIKE '%$ambience2%' AND ...
I'm not even sure where to start. Can I do it with SQL or rather PHP?
Here's an SQLFiddle if U like.
Using keyword search predicates LIKE '%pattern%'
is a sure way to cause poor performance, because it forces a table-scan.
The best way to do a relational division query, that is to match only movies where all three criteria are matched, is to find individual rows for each of the criteria, and then JOIN them together.
SELECT f.*, CONCAT_WS(' ', a1.ambienceName, a2.ambienceName, a3.ambienceName) AS ambiences
FROM Films AS f
INNER JOIN Films_Ambiences as fa1 ON f.id = fa1.film_id
INNER JOIN Ambiences AS a1 ON a1.id = fa1.ambience_id
INNER JOIN Films_Ambiences as fa2 ON f.id = fa2.film_id
INNER JOIN Ambiences AS a2 ON a2.id = fa2.ambience_id
INNER JOIN Films_Ambiences as fa3 ON f.id = fa3.film_id
INNER JOIN Ambiences AS a3 ON a3.id = fa3.ambience_id
WHERE (a1.ambienceName, a2.ambienceName, a3.ambienceName) = (?, ?, ?);
You'll need an additional JOIN
to Films_Ambiences
and Ambiences
for each search term.
You should have an index on ambienceName
, and then all three lookups will be more efficient.
ALTER TABLE Ambiences ADD KEY (ambienceName);
I compared different solutions for relational division in a recent presentation:
Re your comment:
Is there a way to alter this query so that it also displays the rest of the ambiences after the criteria are found?
Yes, but you have to join one more time to get the full set of ambiences for the film:
SELECT f.*, GROUP_CONCAT(a_all.ambienceName) AS ambiences
FROM Films AS f
INNER JOIN Films_Ambiences as fa1 ON f.id = fa1.film_id
INNER JOIN Ambiences AS a1 ON a1.id = fa1.ambience_id
INNER JOIN Films_Ambiences as fa2 ON f.id = fa2.film_id
INNER JOIN Ambiences AS a2 ON a2.id = fa2.ambience_id
INNER JOIN Films_Ambiences as fa3 ON f.id = fa3.film_id
INNER JOIN Ambiences AS a3 ON a3.id = fa3.ambience_id
INNER JOIN Films_Ambiences AS fa_all ON f.id = fa_all.film_id
INNER JOIN Ambiences AS a_all ON a_all.id = fa_all.ambience_id
WHERE (a1.ambienceName, a2.ambienceName, a3.ambienceName) = (?, ?, ?)
GROUP BY f.id;
is there a way to alter this query so that the result are only films that have the ambiences required but no more?
The query above should do that.
What the query does, I think, is to look for films that include the given ambiences (so it also find films that have more ambiences).
Right, the query does not match a film unless it matches all three ambiences in the search criteria. But the film may have other ambiences beyond those in the search criteria, and all of the film's ambiences (those in the search criteria plus others) are collected as GROUP_CONCAT(a_all.ambienceName)
I tested this example:
mysql> INSERT INTO Ambiences (ambienceName)
VALUES ('funny'), ('scary'), ('1950s'), ('London'), ('bank'), ('crime'), ('stupid');
mysql> INSERT INTO Films (title)
VALUES ('Mary Poppins'), ('Heist'), ('Scary Movie'), ('Godzilla'), ('Signs');
mysql> INSERT INTO Films_Ambiences
VALUES (1,1),(1,2),(1,4),(1,5), (2,1),(2,2),(2,5),(2,6), (3,1),(3,2),(3,7), (4,2),(4,3), (5,2),(5,7);
mysql> SELECT f.*, GROUP_CONCAT(a_all.ambienceName) AS ambiences
FROM Films AS f
INNER JOIN Films_Ambiences as fa1 ON f.id = fa1.film_id
INNER JOIN Ambiences AS a1 ON a1.id = fa1.ambience_id
INNER JOIN Films_Ambiences as fa2 ON f.id = fa2.film_id
INNER JOIN Ambiences AS a2 ON a2.id = fa2.ambience_id
INNER JOIN Films_Ambiences as fa3 ON f.id = fa3.film_id
INNER JOIN Ambiences AS a3 ON a3.id = fa3.ambience_id
INNER JOIN Films_Ambiences AS fa_all ON f.id = fa_all.film_id
INNER JOIN Ambiences AS a_all ON a_all.id = fa_all.ambience_id
WHERE (a1.ambienceName, a2.ambienceName, a3.ambienceName) = ('funny','scary','bank')
GROUP BY f.id;
| id | Title | ambiences |
| 1 | Mary Poppins | funny,scary,London,bank |
| 2 | Heist | funny,scary,bank,crime |
By the way, here's the EXPLAIN showing usage of indexes:
| id | select_type | table | type | possible_keys | key | key_len | ref | rows | Extra |
| 1 | SIMPLE | a1 | ref | PRIMARY,ambienceName | ambienceName | 258 | const | 1 | Using where; Using index; Using temporary; Using filesort |
| 1 | SIMPLE | a2 | ref | PRIMARY,ambienceName | ambienceName | 258 | const | 1 | Using where; Using index |
| 1 | SIMPLE | a3 | ref | PRIMARY,ambienceName | ambienceName | 258 | const | 1 | Using where; Using index |
| 1 | SIMPLE | fa1 | ref | PRIMARY,ambience_id | ambience_id | 4 | test.a1.id | 1 | Using index |
| 1 | SIMPLE | f | eq_ref | PRIMARY | PRIMARY | 4 | test.fa1.film_id | 1 | NULL |
| 1 | SIMPLE | fa2 | eq_ref | PRIMARY,ambience_id | PRIMARY | 8 | test.fa1.film_id,test.a2.id | 1 | Using index |
| 1 | SIMPLE | fa3 | eq_ref | PRIMARY,ambience_id | PRIMARY | 8 | test.fa1.film_id,test.a3.id | 1 | Using index |
| 1 | SIMPLE | fa_all | ref | PRIMARY,ambience_id | PRIMARY | 4 | test.fa1.film_id | 1 | Using index |
| 1 | SIMPLE | a_all | eq_ref | PRIMARY | PRIMARY | 4 | test.fa_all.ambience_id | 1 | NULL |
I have a film1 which is scary, funny, stupid. When I search for a film which is only scary, stupid I will get film1 anyway. What if I dont want that?
Oh, okay, I totally didn't understand that was what you meant, and it's an unusual requirement in these types of problems.
Here's a solution:
mysql> SELECT f.*, GROUP_CONCAT(a_all.ambienceName) AS ambiences
FROM Films AS f
INNER JOIN Films_Ambiences as fa1 ON f.id = fa1.film_id
INNER JOIN Ambiences AS a1 ON a1.id = fa1.ambience_id
INNER JOIN Films_Ambiences as fa2 ON f.id = fa2.film_id
INNER JOIN Ambiences AS a2 ON a2.id = fa2.ambience_id
INNER JOIN Films_Ambiences AS fa_all ON f.id = fa_all.film_id
WHERE (a1.ambienceName, a2.ambienceName) = ('scary','stupid')
| id | Title | ambiences |
| 5 | Signs | scary,stupid |
There's no need to join to a_all
in this case, because we don't need the list of ambiences names, we only need the count of ambiences, which we can get just by joining to fa_all